[Material]
Crystal structure (computed, machine-learned potential, ±5 kJ/mol per atom)

### Mg5Si6
Space group Pm (No. 6), 22 atoms in the conventional cell
Cell: a = 7.070 Å, b = 3.737 Å, c = 15.676 Å, β = 98.09 °
Mg ×1 at 0.0179 0.0000 0.9938; neighbours 3 Si at 2.77–2.92 Å, 8 Mg at 3.07–3.24 Å
Mg ×1 at 0.6014 0.5000 0.4285; neighbours 5 Si at 2.58–2.98 Å, 3 Mg at 2.96–3.15 Å
Mg ×1 at 0.9522 0.0000 0.3215; neighbours 6 Si at 2.72–2.92 Å, 4 Mg at 3.34–3.39 Å
Mg ×1 at 0.1132 0.0000 0.6710; neighbours 7 Si at 2.80–3.08 Å, 3 Mg at 3.29–3.43 Å
Mg ×1 at 0.1556 0.5000 0.8452; neighbours 7 Si at 2.79–3.04 Å, 4 Mg at 3.24–3.29 Å
Mg ×1 at 0.9112 0.5000 0.1434; neighbours 5 Si at 2.81–2.86 Å, 5 Mg at 3.17–3.41 Å
Mg ×1 at 0.2113 0.5000 0.4761; neighbours 3 Si at 2.83–2.89 Å, 5 Mg at 2.96–3.39 Å
Mg ×1 at 0.5304 0.0000 0.5830; neighbours 6 Si at 2.92–3.10 Å, 5 Mg at 3.15–3.43 Å
Mg ×1 at 0.6824 0.5000 0.9227; neighbours 8 Si at 2.74–2.91 Å, 2 Mg at 3.10 Å
Mg ×1 at 0.3433 0.5000 0.0700; neighbours 8 Si at 2.74–2.98 Å, 3 Mg at 3.07–3.41 Å
Si ×1 at 0.6608 0.0000 0.0485; neighbours 2 Si at 2.36–2.38 Å, 7 Mg at 2.74–2.98 Å
Si ×1 at 0.3795 0.0000 0.9453; neighbours 2 Si at 2.37 Å, 7 Mg at 2.74–2.90 Å
Si ×1 at 0.8569 0.5000 0.5783; neighbours 3 Si at 2.35–2.38 Å, 5 Mg at 2.75–2.98 Å
Si ×1 at 0.9186 0.0000 0.4923; neighbours 2 Si at 2.38 Å, 6 Mg at 2.72–2.98 Å
Si ×1 at 0.2036 0.0000 0.1928; neighbours 3 Si at 2.46–2.50 Å, 5 Mg at 2.81–2.95 Å
Si ×1 at 0.8510 0.0000 0.8123; neighbours 2 Si at 2.42 Å, 6 Mg at 2.84–3.08 Å
Si ×1 at 0.4075 0.5000 0.7076; neighbours 3 Si at 2.42–2.50 Å, 5 Mg at 2.80–2.98 Å
Si ×1 at 0.6542 0.5000 0.2690; neighbours 2 Si at 2.34 Å, 4 Mg at 2.58–2.86 Å
Si ×1 at 0.5544 0.0000 0.1845; neighbours 4 Si at 2.34–2.50 Å, 2 Mg at 2.86 Å
Si ×1 at 0.4706 0.0000 0.8056; neighbours 3 Si at 2.37–2.42 Å, 5 Mg at 2.89–3.06 Å
Si ×1 at 0.7632 0.5000 0.7163; neighbours 4 Si at 2.35–2.50 Å, 2 Mg at 3.10 Å
Si ×1 at 0.2570 0.5000 0.2955; neighbours 2 Si at 2.46 Å, 4 Mg at 2.89–2.97 Å
Volume 205.0 Å³ per formula unit, formation energy 110 kJ/mol

[Request]
Write out the line before this that has "0.8569 0.5000".

[Reply]
Si ×1 at 0.8569 0.5000 0.5783; neighbours 3 Si at 2.35–2.38 Å, 5 Mg at 2.75–2.98 Å